Hi Jerome,
I started to play a little with my new CMS install (I really love the Admin panel!), I choose Mosaic as the template and I noticed that all icons are not showing, in fact they can't be found in the files/mosaic folder or any other folder...
Also: I created a new images folder, the images upload ok but, I see the names of images but can't see the image itself, only can view them in when clicking "preview". And when I upload the same images in the Mosaic or Modern folder I can see them ok without having to click Preview.
(Allo folders including new one are CHMOD 755)
Any idea?
Thank you
Now we also have this silly cookie message. We do not have any advertising on our site and we only store cookies for making the site work and for a good browsing experience.
We use cookies, just to track visits to our website, we store no personal details.
Read more in our pricacy agreement.
Please note that CMS cannot be installed on a sub folder only subdomain or main domain should be used.
Please make sure to upload the CMS with a proper FTP client and not via a control panel, specially not with cPanel.
Yes I already did that, CMS is at main domain (root) and uploaded with Filezilla.
Note about icons: In the admin side everything look ok but it is the front end that icons are not showing, and in admin when I click to edit them there is no link to images (source) it's empty compare to normal images (Ex: /_files/mosaic/general-1.jpg). It seem that all icons are not anywhere to be found.
About new images folder: I used the CMS files manager to upload images.
When I check your site, all looks alright.
Sorry I forgot to put the link to the actual site: http://jc-web-dev.ca/
Your full site domain is like this:
When you use www. you have to call your website with www!
Check following FAQ article: https://jakweb.ch/faq/a/98/full-site-domain
Sure this is basic stuff it's just that simply I missed to put the www. in my message (careless mistake lol) but I did put www.jc-web-dev.ca/ in the db.php file, If not, my site would not show at all wich is not the case. I am just wondering why the icons are not showing on the site and can't view images I upload in a folder I created (images do upload ok but I have to click "Preview" on each image to view them.
It look like I have not access to the Styel manager too...according to your video I should see some tool Icon on the site from wich I can edit style but I can't see that icon...probably a stupid detail I am missing...
Thank you for your help
Good Morning,
This is the different:
http://www.jc-web-dev.ca/ works!
http://jc-web-dev.ca/ site shown but not working 100%!
domains with or without www are two different domains www. is actually a sub domain therefore you have to set www.yourdomain.com in your browser address bar when you have set www.yourdomain.com in the full site domain in your include/db.php. All problems will pretty much go away if the domain is used the right way. A domain should also never be reachable with and without www. double content.
You should also add a redirection to one of the the domain you like to use: https://jakweb.ch/blog/a/3/apache-htaccess
Try our site, it is not possible to reach the site without https or without www.
Call me lazy (or distracted) but I have a tendancy of letting Firefox auto-complete the website URL and I just click on the link...I didn't realise that there was no www. in the link...I have to pay more ettention to those details!
Thank you for the htaccess tip and thank you so much for your kind support and patience Jerome.
May I ask one more question? I am builing a billingual site and French will be the main language, for the contact form I will need to have the Send button display in French (Envoyer) and same for the line: "Items marked are required fields" ...but I see no way to do it in the form module, so I guess I will have to dig in the code? If so can you tell me what file to modifiy?
Note: It would be a good idea that the Send button and Items marked are required fields could be lang editable :)
No problem at all.
For the language, please just head to the lang/fr.ini file.
Hi again, everything work fine but still have that little issue: I can't view images I upload in a folder I created (images do upload ok but I have to click "Preview" on each image to view them.
Not much of an emergency but if you have any idea... ;)
That could be a lazy loading problem. Have you tried to refresh the image manger on the top right? When you start scrolling does it load the previews?
Refresh work ok for image folders that came with CMS but not for the one I created
The permissions are correct for the files folders and the folders below? Depend on your server configuration you might have to set the folder permission to 777.
About the button language: Ok I updated the fr.ini file because many sections needed to be apdated, you should have receive both admin and frontend fr.ini files be email by now.
Yes, thank you. Will be implemented asap.
Cool thank you!
About the image view problem: I alreday tried with 777 but no change (i did refresh the file manager)...anyway all other images from CMS folder show images ok and those folders are all set to 755...
Yes, but this images have a thumbnail created already, that's why they show.
You will need to check if the thumbnails from your uploaded images are getting created in the files directory, if not it is probably a permission problem.
Ok I get it I forgot set the that particular subfolder to 777 in the thumbs (755) folder and it wotk now!
Thank you again for the help :)
No problem, thank you for the feedback.
*** Ticket closed ***

**Task**
Starting at the line with "ring; -23.0", write out the rest of the lines further on.

**Data**
____________
Reaction thermochemistry (computed, isolated molecules, 298.15 K, ±0.6 kcal/mol)

reaction: type; reaction enthalpy (kcal/mol)
- NCc1cc(C2CC2)no1 + [H][H] (hydrogen) → CCCc1cc(CN)on1: opening of the three-membered ring with hydrogen; -36.2
- NCc1cc(C2CC2)no1 + ClCl (chlorine) → NC(Cl)c1cc(C2CC2)no1 + Cl (hydrogen chloride): chlorination of a saturated carbon; -31.7
- NCc1cc(C2CC2)no1 + ClCl (chlorine) → NCc1onc(C2CC2)c1Cl + Cl (hydrogen chloride): chlorination of the aromatic ring; -26.1
- NCc1cc(C2CC2)no1 + C (methane) → CN (methylamine) + Cc1cc(C2CC2)no1: exchange of groups with methane; 3.3
- NCc1cc(C2CC2)no1 + O[N+](=O)[O-] (nitric acid) → NCc1onc(C2CC2)c1[N+](=O)[O-] + O (water): nitration of the aromatic ring with nitric acid; -26.8
- NCc1cc(C2CC2)no1 + [H][H] (hydrogen) → CC(C)c1cc(CN)on1: opening of the three-membered ring with hydrogen; -37.5
- NCc1cc(C2CC2)no1 + ClCl (chlorine) → NCc1cc(C2CC2Cl)no1 + Cl (hydrogen chloride): chlorination of a saturated carbon; -28.2
- NCc1cc(C=O)no1 + O[N+](=O)[O-] (nitric acid) → NCc1onc(C=O)c1[N+](=O)[O-] + O (water): nitration of the aromatic ring with nitric acid; -19.4
- NCc1cc(C=O)no1 + C#N (hydrogen cyanide) → N#CC(O)c1cc(CN)on1: addition of hydrogen cyanide to the carbonyl group; -10.5
- NCc1cc(C=O)no1 + CN (methylamine) → CN=Cc1cc(CN)on1 + O (water): imine formation with methylamine; -7.6
- NCc1cc(C=O)no1 + [H][H] (hydrogen) → NCc1cc(CO)no1: hydrogenation of the C=O bond; -17.4
- NCc1cc(C=O)no1 + C (methane) → C=O (formaldehyde) + Cc1cc(CN)on1: exchange of groups with methane; 7.8
- NCc1cc(C=O)no1 + O (water) → NCc1cc(C(O)O)no1: hydration of the carbonyl group; -5.5
- NCc1cc(C=O)no1 + ClCl (chlorine) → NCc1onc(C=O)c1Cl + Cl (hydrogen chloride): chlorination of the aromatic ring; -23.0
- NCc1cc(C=O)no1 + ClCl (chlorine) → NC(Cl)c1cc(C=O)no1 + Cl (hydrogen chloride): chlorination of a saturated carbon; -31.0
- NCc1cc(C=O)on1 + O (water) → NCc1cc(C(O)O)on1: hydration of the carbonyl group; -5.3
- NCc1cc(C=O)on1 + OO (hydrogen peroxide) → NCc1cc(C(=O)O)on1 + O (water): oxidation of the C(=O)-H group with hydrogen peroxide; -85.8
- NCc1cc(C=O)on1 + C#N (hydrogen cyanide) → N#CC(O)c1cc(CN)no1: addition of hydrogen cyanide to the carbonyl group; -10.1
- NCc1cc(C=O)on1 + [H][H] (hydrogen) → NCc1cc(CO)on1: hydrogenation of the C=O bond; -17.9
- NCc1cc(C=O)on1 + O[N+](=O)[O-] (nitric acid) → NCc1noc(C=O)c1[N+](=O)[O-] + O (water): nitration of the aromatic ring with nitric acid; -21.3
- NCc1cc(C=O)on1 + NO (hydroxylamine) → NCc1cc(C=NO)on1 + O (water): oxime formation; -15.0
- NCc1cc(C=O)on1 + CN (methylamine) → CN=Cc1cc(CN)no1 + O (water): imine formation with methylamine; -7.4
- NCc1cc(C=O)on1 + C (methane) → C=O (formaldehyde) + Cc1cc(CN)no1: exchange of groups with methane; 6.4
- NCc1cc(CO)no1 + ClCl (chlorine) → NCc1cc(C(O)Cl)no1 + Cl (hydrogen chloride): chlorination of a saturated carbon; -32.0
- NCc1cc(CO)no1 + O[N+](=O)[O-] (nitric acid) → NCc1onc(CO)c1[N+](=O)[O-] + O (water): nitration of the aromatic ring with nitric acid; -27.6
- NCc1cc(CO)no1 + C (methane) → CN (methylamine) + Cc1cc(CO)no1: exchange of groups with methane; 3.2
- NCc1cc(CO)no1 + C (methane) → CO (methanol) + Cc1cc(CN)on1: exchange of groups with methane; 3.5
- NCc1cc(CO)no1 → NCc1cc(C=O)no1 + [H][H] (hydrogen): loss of hydrogen from the alcohol; 17.4
- NCc1cc(CO)no1 + ClCl (chlorine) → NC(Cl)c1cc(CO)no1 + Cl (hydrogen chloride): chlorination of a saturated carbon; -31.5
____________

**Answer**
- NCc1cc(C=O)no1 + ClCl (chlorine) → NCc1onc(C=O)c1Cl + Cl (hydrogen chloride): chlorination of the aromatic ring; -23.0
- NCc1cc(C=O)no1 + ClCl (chlorine) → NC(Cl)c1cc(C=O)no1 + Cl (hydrogen chloride): chlorination of a saturated carbon; -31.0
- NCc1cc(C=O)on1 + O (water) → NCc1cc(C(O)O)on1: hydration of the carbonyl group; -5.3
- NCc1cc(C=O)on1 + OO (hydrogen peroxide) → NCc1cc(C(=O)O)on1 + O (water): oxidation of the C(=O)-H group with hydrogen peroxide; -85.8
- NCc1cc(C=O)on1 + C#N (hydrogen cyanide) → N#CC(O)c1cc(CN)no1: addition of hydrogen cyanide to the carbonyl group; -10.1
- NCc1cc(C=O)on1 + [H][H] (hydrogen) → NCc1cc(CO)on1: hydrogenation of the C=O bond; -17.9
- NCc1cc(C=O)on1 + O[N+](=O)[O-] (nitric acid) → NCc1noc(C=O)c1[N+](=O)[O-] + O (water): nitration of the aromatic ring with nitric acid; -21.3
- NCc1cc(C=O)on1 + NO (hydroxylamine) → NCc1cc(C=NO)on1 + O (water): oxime formation; -15.0
- NCc1cc(C=O)on1 + CN (methylamine) → CN=Cc1cc(CN)no1 + O (water): imine formation with methylamine; -7.4
- NCc1cc(C=O)on1 + C (methane) → C=O (formaldehyde) + Cc1cc(CN)no1: exchange of groups with methane; 6.4
- NCc1cc(CO)no1 + ClCl (chlorine) → NCc1cc(C(O)Cl)no1 + Cl (hydrogen chloride): chlorination of a saturated carbon; -32.0
- NCc1cc(CO)no1 + O[N+](=O)[O-] (nitric acid) → NCc1onc(CO)c1[N+](=O)[O-] + O (water): nitration of the aromatic ring with nitric acid; -27.6
- NCc1cc(CO)no1 + C (methane) → CN (methylamine) + Cc1cc(CO)no1: exchange of groups with methane; 3.2
- NCc1cc(CO)no1 + C (methane) → CO (methanol) + Cc1cc(CN)on1: exchange of groups with methane; 3.5
- NCc1cc(CO)no1 → NCc1cc(C=O)no1 + [H][H] (hydrogen): loss of hydrogen from the alcohol; 17.4
- NCc1cc(CO)no1 + ClCl (chlorine) → NC(Cl)c1cc(CO)no1 + Cl (hydrogen chloride): chlorination of a saturated carbon; -31.5